Studying abroad is a unique opportunity for University of Maine students to get out of their comfort zones. On Sept. 19 in the Memorial Union, students and faculty gathered together to participate in the annual Study Abroad Fair. The event continued in the New Balance Student Recreation Center that evening to give students another chance to gather information.
Many different study abroad programs and organizations were present at the event, both from groups that are affiliated with UMaine and outside independent programs. Some of these included CIS Abroad, University Studies Abroad Consortium (USAC), UMaine Office of Major Scholarships, School for International Training (SIT), Academic Programs International (API) and UMaine International Programs.
“I think one of the most vital parts of going to college is learning how to interact with other people and to be a good employee,” Beth Maberry, coordinator for summer program development in the division of lifelong learning said. “A lot of our study abroad courses and programs are tailored to specific programs or majors, and we also offer travel study general education courses as well. These give you a chance to really learn something new, and add an interesting topic to your resume that can help you later in life as well.”
UMaine staff were present at the event to introduce upcoming travel courses that are offered and to answer questions about financial aid, scholarships and other areas of university life. The travel study program at UMaine is something that gives students the opportunity to study abroad without having to stay out of the country for a full four-month term. These courses are regular classes that are offered during the regular spring semester and give students a chance to experience another country in a shorter amount of time for a more affordable price.
“Regardless of your major and what you are studying, I think it’s important to learn about other cultures and different perspectives so that you can be a better participant in the world after you leave,” Maberry said. “One of the best ways to do that is to study abroad. Whether it is a full semester or one of the short term courses over the summer that we offer, it really gives you a chance to see a different point of view on things and learn about how people live.”
Some of the current travel courses offered through UMaine include Biology 309 with a trip to the Bahamas, Anthropology 477 with a trip to Croatia, and English 429 with a trip to Cuba. There are also many ways and opportunities to study for full semesters abroad, either with a university program or outside organization.
“I think it is so important to encourage people to study abroad and for our school to help make that happen,” third-year nursing student Kenzie Farrell said. “There is so much more to the world than Maine, and some people won’t ever really get to understand that until they leave. It’s nice to go to a school that encourages studying abroad and that helps provide resources for us.”
Students were able to sign in at the study abroad fair and provide contact information that could help get them connected to more study abroad events and information sessions. They also had the option of signing up to receive fliers and information about specific programs or talk to representatives at those tables. Many of the tables handed out pamphlets, snacks, candy and other free treats for students to enjoy as they learned about all of the different study abroad opportunities.
“Studying abroad will definitely put you somewhere out of your comfort zone,” Farrell said. “Once you get out of that comfort zone, you come to realize that you have to rely only on yourself. We currently have more girls studying abroad than boys at the university, and we hope to change that by holding fairs like this one and getting students to be more open. In order to experience something amazing and new, you have to leave the environment you are comfortable in, but it is so worth it.”

Write out the line below that has "ring; 26.2;".

# Reaction thermochemistry (calculated, isolated molecules, 298.15 K, ±0.6 kcal/mol)

reaction: type; ΔH (kcal/mol); Gibbs energy of reaction (kcal/mol); log10 K
- Oc1cc(Cl)n[nH]1 + Br ⇌ Oc1cc(Br)n[nH]1 + Cl: reverse of the exchange of bromine for chlorine; -0.8; -0.8; 0.6
- Oc1[nH]nc(Br)c1Cl + Cl ⇌ Oc1cc(Br)n[nH]1 + ClCl: reverse of the chlorination of the aromatic ring; 25.9; 25.4; -18.6
- O=[N+]([O-])c1c(Br)n[nH]c1O + O ⇌ Oc1cc(Br)n[nH]1 + O[N+](=O)[O-]: reverse of the nitration of the aromatic ring with nitric acid; 31.2; 29.0; -21.3
- CP(C)CC(N)(O)c1ccc([N+](=O)[O-])o1 + O ⇌ CP(C)CC(N)(O)c1ccco1 + O[N+](=O)[O-]: reverse of the nitration of the aromatic ring with nitric acid; 26.2; 25.0; -18.3
- CP(C)CC(N)(O)c1ccc(Cl)o1 + Cl ⇌ CP(C)CC(N)(O)c1ccco1 + ClCl: reverse of the chlorination of the aromatic ring; 26.6; 26.0; -19.1
- CP(C)C(Cl)C(N)(O)c1ccco1 + Cl ⇌ CP(C)CC(N)(O)c1ccco1 + ClCl: reverse of the chlorination of a saturated carbon; 28.0; 27.4; -20.1
- CP(C)CC(N)O + Cc1ccco1 ⇌ CP(C)CC(N)(O)c1ccco1 + C: reverse of the exchange of groups with methane; -4.8; -1.4; 1.0
- N#Cc1ccc(Br)cc1Cl + Cl ⇌ N#Cc1ccc(Br)cc1 + ClCl: reverse of the chlorination of the aromatic ring; 26.7; 26.6; -19.5
- N#Cc1ccc(Br)c(Cl)c1 + Cl ⇌ N#Cc1ccc(Br)cc1 + ClCl: reverse of the chlorination of the aromatic ring; 26.2; 26.0; -19.1
- NC(=O)c1ccc(Br)cc1 ⇌ N#Cc1ccc(Br)cc1 + O: reverse of the addition of water to the C≡N bond; 18.0; 7.1; -5.2
- N#Cc1ccc(Cl)cc1 + Br ⇌ N#Cc1ccc(Br)cc1 + Cl: reverse of the exchange of bromine for chlorine; -1.0; -1.0; 0.7
- COc1cc(C(C)=NO)n[nH]1 + O ⇌ COc1cc(C(C)=O)n[nH]1 + NO: reverse of the oxime formation; 10.8; 9.1; -6.7
- CN=C(C)c1cc(OC)[nH]n1 + O ⇌ COc1cc(C(C)=O)n[nH]1 + CN: reverse of the imine formation with methylamine; 0.9; -0.3; 0.2
- COc1cc(C(=O)CCl)n[nH]1 + Cl ⇌ COc1cc(C(C)=O)n[nH]1 + ClCl: reverse of the chlorination of a saturated carbon; 24.3; 23.5; -17.2
- CC=O + COc1cc(C)n[nH]1 ⇌ COc1cc(C(C)=O)n[nH]1 + C: reverse of the exchange of groups with methane; -10.8; -8.6; 6.3
- CC(CS(=O)(=O)O)=NO + O ⇌ CC(=O)CS(=O)(=O)O + NO: reverse of the oxime formation; 10.7; 8.6; -6.3
- CC(O)CS(=O)(=O)O ⇌ CC(=O)CS(=O)(=O)O + [H][H]: reverse of the hydrogenation of the C=O bond; 16.7; 7.5; -5.5
- CC=O + CCS(=O)(=O)O ⇌ CC(=O)CS(=O)(=O)O + C: reverse of the exchange of groups with methane; -8.5; -5.7; 4.1
- CC(=O)C(Cl)S(=O)(=O)O + Cl ⇌ CC(=O)CS(=O)(=O)O + ClCl: reverse of the chlorination of a saturated carbon; 21.2; 20.3; -14.9
- CC(O)C(Br)CO ⇌ CC(=O)C(Br)CO + [H][H]: reverse of the hydrogenation of the C=O bond; 15.3; 5.5; -4.0
- O=C(CCl)C(Br)CO + Cl ⇌ CC(=O)C(Br)CO + ClCl: reverse of the chlorination of a saturated carbon; 24.1; 23.0; -16.9
- CC(O)(O)C(Br)CO ⇌ CC(=O)C(Br)CO + O: reverse of the hydration of the carbonyl group; 6.9; -5.8; 4.3
- CC(=O)C(Cl)CO + Br ⇌ CC(=O)C(Br)CO + Cl: reverse of the exchange of bromine for chlorine; -2.4; -2.5; 1.8

- N#Cc1ccc(Br)c(Cl)c1 + Cl ⇌ N#Cc1ccc(Br)cc1 + ClCl: reverse of the chlorination of the aromatic ring; 26.2; 26.0; -19.1